Have your symptoms of asthma become more frequent or of greater intensity? Are you concerned that your condition will prevent you from being as physically active as you would prefer to be? Is your child’s asthma condition becoming increasingly more stubborn to control? Although there is no current cure for asthma and it’s causes are still being researched you don’t have to feel like you are stuck with experiencing all of the unpleasant symptoms. The condition of asthma is well known in Chinese medicine and has been treated successfully. Whether you have breathing problems only once in a while or have been struggling with asthma for years acupuncture for asthma might be able to help you control your symptoms better.
What is Asthma?
What is asthma you say? Asthma is not a simple disorder but the causes are being narrowed down. Many believe that a combination of genetic and environmental factors are involved in the etiology of the disorder. The basic symptoms of cough, chest tightness, wheeze and shortness of breath, however, are pretty straight forward. The intensity these symptoms present themselves depends on how sensitive your airways(bronchioles) are to outside triggers such as allergens and air pollution. This constitutional predisposition can be inherited.
It is common for people who are asthmatic to also experience allergiesand acid reflux as well.
/*
Calculated enthalpies of isomers of C11H13NO5S (gas phase, 298.15 K, from a machine-learned potential, ±3 kJ/mol):

isomer: enthalpy above the lowest of these (kJ/mol)
- CS(=O)(=O)c1ccc(C(=O)O[C@@H]2CCOC2)nc1: 118.2
- COC(=O)C[C@@H](C)OC(=O)c1c(C=O)nsc1C: 21.7
- COC(=O)c1cccc(S(C)(=O)=O)c1NC(C)=O: 0.0


Geometry and vibrations of O=C(Nc1nnnc2cscc12)[C@@H]1CN[C@@H]2CCCO[C@@H]21, C13H15N5O2S (calculated, isolated molecules, Å, at the energy minimum)

36
O=C(Nc1nnnc2cscc12)[C@@H]1CN[C@@H]2CCCO[C@@H]21 C13H15N5O2S
H 1.74 -1.93 0.04
H -1.57 -2.58 -1.55
H -3.94 -2.69 1.25
H -0.33 0.79 0.32
C 0.33 -1.85 -1.60
C -0.24 -1.67 0.73
C 2.80 5.40 -0.48
C -2.47 -1.12 1.29
N 0.43 5.20 0.00
C 3.22 2.95 -0.56
C 1.44 0.08 -0.38
H -3.16 -0.28 1.21
H -2.22 -1.27 2.35
H -3.36 -2.19 -0.33
H 0.11 -3.76 0.49
H -0.14 -1.05 -2.16
C -0.66 -3.04 0.20
C 1.66 4.65 -0.25
C 0.72 2.47 -0.05
H 2.88 6.47 -0.49
O 2.54 0.24 -0.87
C 1.90 3.24 -0.30
H -1.86 -3.81 1.79
O -1.30 -0.73 0.58
N -0.65 -2.89 -1.26
C 0.88 -1.32 -0.24
H -2.33 -4.38 0.20
N -0.43 3.06 0.21
H 3.68 1.98 -0.67
N 0.60 1.09 0.03
S 4.12 4.37 -0.73
H 1.14 -2.25 -2.20
C -2.00 -3.50 0.75
C -3.05 -2.39 0.70
H 0.09 -1.69 1.78
N -0.56 4.42 0.22

Vibrational wavenumbers, cm⁻¹: 10, 21, 44, 55, 75, 112, 140, 158, 178, 189, 212, 251, 266, 285, 318, 361, 377, 443, 474, 482, 505, 510, 520, 569, 605, 615, 649, 692, 699, 721, 728, 757, 786, 810, 816, 828, 839, 861, 872, 891, 893, 898, 910, 926, 934, 980, 983, 991, 1017, 1046, 1067, 1076, 1106, 1110, 1122, 1157, 1163, 1171, 1214, 1218, 1239, 1248, 1271, 1279, 1305, 1308, 1312, 1339, 1344, 1362, 1372, 1378, 1391, 1394, 1401, 1420, 1428, 1476, 1478, 1487, 1488, 1496, 1511, 1524, 1557, 1620, 1754, 2999, 3015, 3025, 3043, 3046, 3058, 3078, 3090, 3098, 3110, 3123, 3267, 3292, 3435, 3549
Zero-point energy: 748.4 kJ/mol
Entropy at 298.15 K (vibrations below 60 cm^-1 counted as 60): 560.0 J/(mol K)
Rotational constants (GHz): 0.707, 0.146, 0.126


Relaxed molecules, computed positions (Å). Atoms in the order of the SMILES, hydrogens last

# O=C(O)N(O)Br

Bonds of each atom but hydrogen, with their lengths:
O1: C2 1.202
C2: O1 1.202, O3 1.325, N4 1.429
O3: C2 1.325, H7 0.964
N4: C2 1.429, O5 1.378, Br6 1.934
O5: N4 1.378, H8 0.975
Br6: N4 1.934

Angles: O1–C2–O3 126°, O1–C2–N4 123°, O3–C2–N4 111°, C2–N4–O5 109°, C2–N4–Br6 107°, O5–N4–Br6 110°

atom x y z
O1 0.144 -1.020 -1.046
C2 -0.173 -0.518 -0.001
O3 -1.138 -0.932 0.807
N4 0.532 0.585 0.571
O5 1.575 0.933 -0.260
Br6 -0.719 2.055 0.691
H7 -1.566 -1.678 0.371
H8 1.344 0.573 -1.136

# CCC[C@H](C=O)c1ccc(C#N)cc1

Bonds of each atom but hydrogen, with their lengths:
C1: C2 1.522, H15 1.090, H16 1.089, H17 1.089
C2: C1 1.522, C3 1.522, H18 1.092, H19 1.094
C3: C2 1.522, C4 1.525, H20 1.091, H21 1.092
C4: C3 1.525, C5 1.516, C7 1.511, H22 1.097
C5: C4 1.516, O6 1.205, H23 1.104
O6: C5 1.205
C7: C4 1.511, C8 1.398, C14 1.394
C8: C7 1.398, C9 1.385, H24 1.083
C9: C8 1.385, C10 1.397, H25 1.080
C10: C9 1.397, C11 1.434, C13 1.394
C11: C10 1.434, N12 1.158
N12: C11 1.158
C13: C10 1.394, C14 1.388, H26 1.081
C14: C7 1.394, C13 1.388, H27 1.081

Angles: C1–C2–C3 112°, C2–C3–C4 113°, C3–C4–C5 112°, C3–C4–C7 113°, C5–C4–C7 108°, C4–C5–O6 124°, C4–C7–C8 120°, C4–C7–C14 121°, C8–C7–C14 119°, C7–C8–C9 121°, C8–C9–C10 120°, C9–C10–C11 120°, C9–C10–C13 120°, C11–C10–C13 120°, C10–C11–N12 180°, C10–C13–C14 120°, C7–C14–C13 121°

atom x y z
C1 3.427 -0.668 0.937
C2 1.907 -0.717 1.002
C3 1.308 -1.391 -0.224
C4 -0.214 -1.474 -0.172
*/
During more severe attacks patients will experience a general worsening of the basic symptoms from bronchiole constriction. This has been described as trying to breathe through a straw filled with cotton! As a result of the inability to take a full breath patients may experience disorientation and anxiety. A fast acting inhaler can be recommended by your physician in order to alleviate these symptoms.
A snapshot of inside the airways of someone suffering from an asthma attack would not only show us the lining as being red and inflammed but would also be coated with extra mucus. This response would be protective measures our body takes against an allergen such as pollen or environmental trigger such as pollution contacting our airway lining. As a result the muscles surrounding the bronchioles will constrict and make breathing difficult. This produces the wheezing sound accompanying an attack that is definitive of asthma. Unlike other chronic obstructive pulmonary diseases(COPD) such as bronchitis or emphysema airway obstruction is reversible and patients can feel normal inbetween attacks.
Chinese Medicine for Asthma
The condition known as asthma in Chinese medicine is called Xiao Chuan which means wheezing and panting or difficult breathing. It is similiar to how we view allergies or allergic rhinitis and is essentially an immune disorder. As severe attacks can be life threatening they should always be treated with western medicine first. Acupuncture and Chinese medicine can provide one of the best alternative ways to reduce the frequency and intensity of the symptoms of asthma.
The deficiency of the Lung, Spleen and Kidney Organ/Meridian system are mostly responsible for the symptoms of asthma. When the Spleen energy is weak in our body we have a tendency to hold onto water which can then more easily transform into phlegm or mucus. Having a low appetite or/and digestive difficulty are often viewed as signs of Spleen weakness or deficiency. When the Lung and Kidney Organ/Meridian systems are weak the body will have greater difficulty dispersing fluids and building energy reserves. Signs of Lung and Kidney deficiency include low energy, urinary difficulties and reproductive issues along with of course repeated respiratory infections.
There are two significantly different types of treatment using acupuncture for asthma. It depends on whether a patient is seen during an attack or inbetween attacks. During an asthma attack the goal is to relieve spasm and reduce phlegm. During remission we do this also but the primary concern is to treat the root cause of the condition which helps correct the imbalance in the body. Tonification or strengthening of the Lung/Spleen/Kidney Organ/Meridiansystem with acupuncture and Chinese herbs is called for.
Asthma symptoms are usually worse during the winter and spring because of the cold weather and allergen presence. During the hottest days of summer when Yang energy is at its peak we use what is called Fu Tietherapy also known as Herbal Plaster therapy on the acupuncture points themselves. The topical herbs can help strengthen the Lungs and disperse phlegm and mucus build up. This not only helps with asthma but improves the immunity as well so the patient can experience fewer respiratory problems during the upcoming year.